== Data ==
## Reactions of solids, 0 K (calculated, machine-learned potential)

2 Rb2S + ZrF4 -> 4 RbF + ZrS2
Formation energies (eV): Rb2S -3.64; ZrF4 -19.89; RbF -5.78; ZrS2 -5.23.
ΔE = 4×(-5.78) + 1×(-5.23) − 2×(-3.64) − 1×(-19.89) = -1.18 ± 0.3 eV

BeSe + MgS -> BeS + MgSe
Formation energies (eV): BeSe -2.106; MgS -3.491; BeS -2.671; MgSe -3.044.
ΔE = 1×(-2.671) + 1×(-3.044) − 1×(-2.106) − 1×(-3.491) ≈ -0.12 ± 0.12 eV

4 GdCl3 + 3 HfBr4 -> 4 GdBr3 + 3 HfCl4
Formation energies (eV): GdCl3 -10.53; HfBr4 -7.34; GdBr3 -8.40; HfCl4 -10.40.
ΔE = 4×(-8.40) + 3×(-10.40) − 4×(-10.53) − 3×(-7.34) = -0.66 ± 0.2 eV

2 Rb2S + HfBr4 = 4 RbBr + HfS2   -6.83 ± 0.3 eV
3 LiF + ScBr3 = 3 LiBr + ScF3   -1.20 ± 0.07 eV
3 AgCl + GaBr3 = 3 AgBr + GaCl3   -0.50 ± 0.07 eV
2 CdTe + HfS2 = 2 CdS + HfTe2   1.29 ± 0.2 eV

== Task ==
How many lines further up contain "GaBr3"?

== Answer ==
1